Data.
=====
Computed acidities (gas phase, 298.15 K, ±2 kJ/mol)

COc1ccc(C=C=CCS(C)=O)cc1:

ion formed	atom	deprotonation enthalpy (kJ/mol)
COc1ccc(C=C=C[CH-]S(C)=O)cc1	C	1500.4
[CH2-]S(=O)CC=C=Cc1ccc(OC)cc1	C	1542.7

CP(C)C=C=CCO:

ion formed	atom	deprotonation enthalpy (kJ/mol)
CP(C)C=C=CC[O-]	O	1533.0

CS(=O)(=O)C=C=CCC1CCC1:

ion formed	atom	deprotonation enthalpy (kJ/mol)
[CH2-]S(=O)(=O)C=C=CCC1CCC1	C	1517.2

CS(=O)(=O)C=C=CCc1ccc(N)cc1:

ion formed	atom	deprotonation enthalpy (kJ/mol)
CS(=O)(=O)C=C=CCc1ccc([NH-])cc1	N	1492.0
[CH2-]S(=O)(=O)C=C=CCc1ccc(N)cc1	C	1522.6

CS(=O)C=C=CCO:

ion formed	atom	deprotonation enthalpy (kJ/mol)
CS(=O)C=C=CC[O-]	O	1506.7
[CH2-]S(=O)C=C=CCO	C	1524.3
=====

Task.
Write out the line further up that has "[CH2-]S(=O)CC=C=Cc1ccc(OC)cc1".

Answer.
[CH2-]S(=O)CC=C=Cc1ccc(OC)cc1	C	1542.7

Page 55 of No Love Lost
Addy whipped her head up to see Heath’s reaction. He shook his head at her and she nodded to show she understood. “That’s okay. We’re just around the corner, and we’ll be home in a minute. Thanks for calling, Jonas.”
She hung up with a sigh. “Should I call Marcus?”
Heath nodded as he turned the car around in the yard and headed toward her house. She put in the call, and Marcus asked them not to investigate. He would only be a few minutes behind them.
The hope and peace she’d been imagining only moments before bubbled away. On the plus side, if Jonas was calling them about a problem, he wasn’t behind it.
Unless it was like some of the Max Fortini thrillers she’d read. Not that Phail, Vermont, was going to have a plot like a thriller.
When they pulled up, they found Jonas standing beside his ATV. He used it and the plow attachment to do his driveway. Over the years, he’d often plowed her driveway along with his, especially after heavy snowfalls. The man had been a good neighbor.
Heath pulled into the plowed driveway. When he shut off the engine, he squeezed her hand. “Let’s be careful what we say.”
Which meant he still suspected Jonas. She nodded, but her heart was heavy as he brushed his gloved thumb over her lower lip, and then he tucked her scarf up over her mouth.
Feeling conflicted, Addy got out and moved over to where Jonas stood. “Thanks for doing the driveway, Jonas. I appreciate it.”
He smiled down at her. A friendly smile, nothing creepy at all. And she hated that she was analyzing his reactions. “You’re welcome. It’s no problem when I’m out doing mine, anyway.”
Which was why she’d always sent a fruit basket for him at Christmas time. Another thing she hadn’t organized yet. All of her private time had been spent on work or the surprise she and Nina were making for Heath. She needed more hours in the day. Or she needed to sleep properly so she could use those hours well.
When the cruiser pulled into the driveway as well, Jonas’s eyebrows shot up. “You called in Marcus for an open door?”
Heath nodded, but they didn’t answer, waiting for Marcus to take the lead on that. The deputy emerged from his car with a nod to everyone. “Thanks for calling me in. Jonas, can you tell us what you saw?”
Jonas frowned but nodded. “Sure, but I didn’t really see anything. I had finished plowing my own driveway and saw Addison hadn’t done hers, so I came over to help her out. I noticed her utility door was open but no prints were going in or out. None to the house door either. So I called her to see if everything was all right. Which it likely isn’t if she called you.”
Marcus nodded but didn’t answer the implied question. “Did you see anyone hanging around last night?”
Jonas shrugged. “My place is up the hill a bit. I didn’t notice anything.”
“If you do notice anyone hanging around, give me a call.”
Jonas frowned again. “I was heading out to see some friends in New York for a few days, but I can cancel that if you think an extra set of eyes would help.”
Heath stiffened beside Addy but didn’t respond. Addy smiled. “Thanks, Jonas, but it’s probably nothing. Don’t change your plans. Enjoy your trip and your friends.”
He nodded and after Marcus assured him there was nothing else he could do, he hopped onto his ATV and headed back to his place.
Marcus took pictures of the scene before he moved closer to the door. “There are definite scratches here.” He took a picture and then flipped through his phone. “I took photos afterward in case anyone tried to pick the locks. This is evidence they did.”
Addy closed her eyes and blew out a breath. “It had to be done before the snow started last night. Are the breakers flipped again?”
Marcus moved into the utility room. Heath once again put himself between her and the wind, wrapping his arms around her to keep her warm. Unfortunately, the chill was from the inside.
When Marcus came out, his face was hard. “Breakers were flipped. I want to check out the inside before I flip them back again.”
She handed over her keys and tried to keep the shaking on the inside. Once Marcus checked the locks, he turned to her. “This one doesn’t look like it was picked.”
He kept his hand on his holster as he moved into the house, and she had to blink back tears. Her friend was putting himself in danger because of her. And Heath was wrapped around her to keep her safe out here. So much for her strong, independent woman routine.
It didn’t take long before Marcus reappeared and waved them inside. “Looks untouched to me. Why don’t you have a look around while I flip the breaker?”
She straightened her spine and moved inside. Her home looked like it always had, but the chill running inside her was new. This had been their sanctuary for years. She’d been so proud to have her own place, and they’d made it a good place. Full of love and strong memories.
Now, some idiot had taken that all away from them. “I think I’d like to have Nina stay with Ginny and Nimii for a few days. Then I can stay here, and maybe we can catch him.”
Heath frowned at her. “You mean we’ll stay here.”